James Hadfield
James Hadfield ‎Head of Genomics
CRUK Cambridge Institute – ‎Cancer Research UK

I manage the Genomics Core lab at the Cancer Research UK Cambridge Institute; a Department of the University of Cambridge. As part of the lab I manage a large NGS collaboration based around shared HiSeq instruments; the lab is heavily based on Illumina NGS and high-throughput genomics technologies including Fluidigm, Agilent and Life Technologies. I am an expert in NGS methods and my lab regularly tests new methods and technologies.

Welcome to Enseqlopedia

This website was started as the Core-Genomics blog in 2010 by James Hadfield as a place to collect his thoughts about all things NGS and to share these with anyone who cared to read them. After over 1 million page views James decided to formalise his blog and to bring together a few other ideas to create Enseqlopedia.

Enseqlopedia is meant to be an encylopedia for NGS. Over time it will be added to so it holds a comprehensive summary of NGS information including: technology providers, methods and applications, people and papers. I hope this helps to educate and inform the NGS community, particularly new users.  The blog content will focus on commentary around recent NGS news, new product information and will have an emphasis on technology, advances in NGS and NGS R&D.

The views expressed by James in this blog are his own. Any similarity to the views of anyone, or any organisation, alive, dead or undead are entirely accidental.


James is an expert in NGS and has worked with the Illumina sequencing technology for almost 10 years, and the Oxford Nanopore technology for over 2 years. He has a working knowledge of most other NGS platforms including Ion Torrent, PacBio, Qiagen, CGI, etc. His lab primarily focusses on RNA-seq, Exomes and ctDNA analysis; but he has worked with many of the 350+ published NGS methods via his work as leader of the CRUK-CI led Cambridge Sequencing Collaboration.
Genomics technologies
NGS workflows
NGS library preparation
NGS method development
Real-time PCR
Experimental design
Molecular biology

Publisher Biography

Dr. Hadfield lives in Wymondham, Norfolk, UK. He completed a BSc in Molecular Biology (2.2) in 1995, and obtained his PhD in Genomics in 2015; both at the University of East Anglia. His research interests include Genomics and NGS technology, transcriptome analysis, circulating tumor DNA “liquid biopsy” and the use of NGS. He has authored 20ish peer-reviewed scientific articles and book chapters, has written over 500 blog posts, and lectures at both national and international meetings on topics related to NGS.

Dr. Hadfield is the Head of the Genomics Core facility at Cancer Research UK’s Cambridge Institute, a department of the University of Cambridge. His lab offers NGS services on Illumina HiSeq, MiSeq & NextSeq for scientists at CRUK-CI and ten other collaborating University departments or Institutes, as well as single-cell analysis on Fluidigm C1 and 10X Genomics systems. He is also currently seconded part-time at Genomics England as a sequencing expert and chairs the Sequencing Advisory Group and “Other Omics” working group. He is on the Scientific Advisory Board of Rubicon Genomics, and the Liverpool Centre for Genomic Research.

Dr Hadfield’s career so far has leant towards technology development or implementation. Over the last 16 years he’s worked at; the Norfolk & Norwich Hospital on ErbB2, Royal London on Diabetes genetics, the Cambridge University Department of Pathology on Immunology, and the John Innes Centre on Wheat disease resistance gene cloning. In 2000 he set up an Affy and spotted microarray facility at JIC, and co-founded the UK Affy user group. At JIC he also won a Biotech competition, and has had a strong interest in the commercialisation of research ever since. In 2006 James moved to set up the genomics facility at CRUK’s new Cambridge Institute.

Conflicts of Interest

My conflicts of interest statement is copied almost verbatim from Michael Eisen’s blog which I happily acknowledge. If everyone was as open as he is, the world would be a little better…“Like everybody, I have a series of interests, financial and otherwise, that could be affected by things I do and opine on. I endeavour not to let these influence my actions as a scientist or commentator. But I am not naive enough to think that I can always do this, and feel it is important that people know the things that might be influencing me.”

Financial: I have been rewarded for speaking at events by commercial sponsors, either as a paid speaker or by the covering of travel expenses and/or registration fees. I serve on the Scientific Advisory Board of Rubicon Genomics, a company that develops and provides nucleic acid library preparation molecular biology reagents and kits – and was the first company to deliver a fast 3 step NGS library-prep protocol. I meet with the company approximately once a year, and received renumeration for this. I got involved in the company because I thought the technology was really cool and we used it to great effect in the first reported circulating tumour exomes (Murtaza et al: Nature 2012). I am paid for a small amount of content on the Core Genomics blog (clearly indicated). I am also a paid consultant in the NGS space for variety of groups – no confidential information is shared as part of these discussions.

Professional: I currently receive virtually all of my lab’s funding from Cancer Research UK’s core award to the Cambridge Institute, and thus clearly have a professional conflict when talking about CRUK, or the University of Cambridge.

Under Creative Commons License: Attribution

Publications by James Hadfield

Davies, Denyer & Hadfield. Bioanalyzer chips can be used interchangably for many analyses of DNA or RNA. Biotechniques 2016.

Mohammad et al. Progesterone receptor modulates ERα action in breast cancer. Nature 2015.

Hadfield & Eldridge. Multi-genome alignment for quality control and contamination screening of next-generation sequencing data. Frontiers in Genetics 2013.

Azizan et al. Somatic mutations in ATP1A1 and CACNA1D underlie a common subtype of adrenal hypertension. Nat Genet. 2013

Murtaza et al. Non-invasive analysis of acquired resistance to cancer therapy by sequencing of plasma DNA. Nature 2013

Idris et al. The role of high-throughput technologies in clinical cancer genomics. Expert Rev Mol Diagn 2013

Forshew et al. Noninvasive identification and monitoring of cancer mutations by targeted deep sequencing of plasma DNA. Sci Transl Med. 2012

Curtis et al. The genomic and transcriptomic architecture of 2000 breast tumours reveals novel subgroups. Nature 2012.

Holmes et al. Transducin-like enhancer protein 1 mediates estrogen receptor binding and transcriptional activity in breast cancer cells. PNAS 2012

Aldridge and Hadfield. Introduction to miRNA profiling technologies and cross-platform comparison. Methods Mol Biol 2012.

Massie et al. The androgen receptor fuels prostate cancer by regulating central metabolism and biosynthesis. EMBO J. 2011

Katsnelson et al. Genomes by the thousand. Nature 2010

Lynch et al. The cost of reducing starting RNA quantity for Illumina BeadArrays: A bead-level dilution experiment. Bioinformatics BMC Genomics 2010

Git et al. Systematic comparison of microarray profiling, real-time PCR, and next-generation sequencing technologies for measuring differential microRNA expression. RNA 2010

Curtis et al. The pitfalls of platform comparison: DNA copy number array technologies assessed. BMC Genomics 2009

Schmidt et al. ChIP-seq: using high-throughput sequencing to discover protein-DNA interactions. Methods 2009

Das et al. Piwi and piRNAs act upstream of an endogenous siRNA pathway to suppress Tc3 transposon mobility in the Caenorhabditis elegans germline. Molecular Cell 2008

Smith et al. STS markers for the wheat yellow rust resistance gene Yr5 suggest a NBS-LRR-type resistance gene cluster. Genome 2007

Marquardt et al. Additional targets of the Arabidopsis autonomous pathway members, FCA and FY. J Exp Bot 2006

Mitra et al. A Ca2+/calmodulin-dependent protein kinase required for symbiotic nodule development: Gene identification by transcript-based cloning. Proc Natl Acad Sci USA. 2004

Koebner et al. Large-scale mutagenesis directed at specific chromosomes in wheat. Genome 2001

Jennings et al. A differential PCR assay for the detection of c-erbB 2 amplification used in a prospective study of breast cancer. Mol Pathol. 1997

# To do
Write out the line below that has "23.7".

# Input
/*
**Heats of reaction, computed (gas phase, 298.15 K, machine-learned potential, ±0.6 kcal/mol)**

| reaction | ΔH (kcal/mol) | ΔG (kcal/mol) |
| --- | --- | --- |
| ethane (CC) + CC1CCC(=O)N1 ⇌ CCC1CCC(=O)N1 + methane (C) | -2.7 | -1.9 |
| CCC1CC(Cl)C(=O)N1 + hydrogen chloride (Cl) ⇌ CCC1CCC(=O)N1 + chlorine (ClCl) | 27.4 | 26.8 |
| dimethyl ether (COC) + Cc1cncs1 ⇌ COCc1cncs1 + methane (C) | -4.2 | -2.4 |
| COCc1cnc([N+](=O)[O-])s1 + water (O) ⇌ COCc1cncs1 + nitric acid (O[N+](=O)[O-]) | 23.7 | 22.4 |
| acetonitrile (CC#N) + CC(=S)S(C)=O ⇌ CS(=O)C(=S)CC#N + methane (C) | 3.5 | 5.1 |
| N#CCC(=S)S(=O)CCl + hydrogen chloride (Cl) ⇌ CS(=O)C(=S)CC#N + chlorine (ClCl) | 23.2 | 22.5 |
*/

# Result
| COCc1cnc([N+](=O)[O-])s1 + water (O) ⇌ COCc1cncs1 + nitric acid (O[N+](=O)[O-]) | 23.7 | 22.4 |